Branches of chemistry=
1) Analythical chemistry:
Matematiksel işlem ve analizlerle ilgilenir
Qualitative ( chemical compositions)
2) Biochemistry
The chemistry of living organisms
Biological processes
( e.g: Microscopic analyses, drugs)
3) Organic chemistry
Organic samples containing “carbon”
The structure, properties of compounds
( natural gas, dyes, candle, soap, fabric etc.)
4) Inorganic chemistry
Characteristics, reactions of inorganic compounds ( not containing carbon)
(Asit, baz, tuz vb)
5) Polymer chemistry
Focuses on macromolecules ( large molecules)
6) Physical chemistry
Properties and behaviors of chemical systems
How energy and reaction occur
( e.g: photosynthesis)
Lab equipments:
Graduated cylinder:
To measure volume
Has frequent lines
Most common
Net sonuç vermez
Can’t use stopper
Wash bottle:
To was something
To pour liquid substances
To protect hands
To avoid gas emmision
Goes over flasks ( erlenmayer)
To protect eyes
Beaker tongs:
To hold hot beakers
Test tube brush:
To clean test tubes
Eye dropper:
To transfer little amounts of liquids
Exact measurement
Volumetric flask:
Detaylı hesaplama için kullanılır
Also for solution preparation
To heat hot solids
Very heat resistant
Used to cary solids around
Bunsen burner:
Heats substances with natural gas
Test tube rack:
To organize test tubes
Alcohol burner:
Burns alcohol
Test tube holder:
To hold test tubes
Stirring rods:
To mix substances
Used to mesure volume
Has a tap to adjust
Watch glass: ( multi purpose)
To keep solid substances
To measure temperature
Electronic balance:
measure grams
Test tubes:
For little amounts of solids
Martar , pestle:
To smash solids into powder form
Flasks ( erlenmayer):
Used for liquids that need stoppers ( gas emmision)
To pour substances into small mouths
Hot plate:
To heat substances with energy ( electric)
Fume hood:
Emmits dangerous gas and helps to care for health during experiments toxic gases are produced etc…
Daily chemical safety=
Exists as gas at room temperature
Mixture of bleach and spirit of salt
Dangerous for airway and lungs
Used for bleaching, cleaning
Direct contact is dangerous
Mixture with ammonia based cleaning products can cause toxic vapors and respiratory damage
Spirit of salt: ( hidroklorik asit)
A gas
Used to remove lime and organic stains
Can cause health issues in stomache or throat
Lime remover: ( nitric acid)
A solution of nitric acid is preferred
To clean lime stain
Causes skin burns, eye damage
Should be rinsed in any contact
Grout ( harç):
To fill the gaps between areas
All types can be dangerous and toxic
Can cause damage
Grease remover: ( Sodium hidroxide) ( decreaser)
To clean grease
Mixture with water is very dangerous
Skin will become dry
Mercury ( cıva):
Liquid in room temperature
Heavy metal
Toxic( direct contant is so dangerous)
Declare = Çözücü
Undilluted = Konsantre miktarda
Dilute = seyreltik
Atomic models/ theories=
1) Dalton:
First name of atoms is atomos
Atom is full sphere
The smallest particle is atom
Atoms are identical
Compounds are made of two or more elements
2) Thomson:
-Plum pudding model ( the electrons are the plums and rest of the cake is positively charged)
-Cathod ray tube experiment:
İki adet levhanın olduğu tubea katot ışınları gönderilir ve ışınlar pozitif yüklü magnet tarafından çekilir ve yönü değişir)
Yüklü birşey yaklaştırıldığında etkilediğine göre karşı güçler vardır der.
Discovery of electrons ( negatively charged particles
Electronların sabit durduğunu düşünür ( wrong)
Discovery of protons
Discovery of nucleus
-Gold fuel experiment:
Alpha ışınları altın levhaya gönderilir
Çoğu ışın direk geçerken az bi kısmı 90 dan fazla dereceyle ters yansır
( Bu yüzden dengeleyici bir güç olması gerektiğini söyler)
Protonları çekirdeğe toplar
Electrons are moving
Discovery of neutrons
Discovery of orbits around the nucleus ( electrons are moving on stable orbits)
Energy of electron depends on the size of the orbit ( protonlar tarafından ne kadar az çekilirse o kadar enerjisi kalır)
Each orbit has different enegry levels
-First orbit is ground state
-Others are excited states
more energy = greater distance from the nucleus
Orbits can be shown as n=1 etc or K,L,M,N
-Absorbing the energy electrons move to higher states ( can absorb heat)
The absorbed energy is equal to the energy amount between orbits
-Electrons move to lower orbits when emmiting ( giving away) energy
Emmited energy is equal to the energy between orbits
Enerjiyi verirken ısı da yayabilir

Count the lines below that hold "H-H".

'''
Bonds broken and formed, computed (gas phase, 298.15 K, bond dissociation enthalpies in kcal/mol, machine-learned potential, ±0.5 kcal/mol):

CC(=O)Nc1nncs1 + hydrogen fluoride (F) -> Fc1nncs1 + acetamide (CC(N)=O); broken C-N in CC(=O)Nc1nncs1 114.6, F-H in hydrogen fluoride (F) 136.3; formed C-F in Fc1nncs1 122.8, N-H in acetamide (CC(N)=O) 111.6; ΔH 250.9 - 234.4 = 16.5 kcal/mol

2-isopropenylfuran (C=C(C)c1ccco1) + hydrogen chloride (Cl) -> C=C(C)c1ccc(Cl)o1 + hydrogen ([H][H]); broken C-H in 2-isopropenylfuran (C=C(C)c1ccco1) 119.7, Cl-H in hydrogen chloride (Cl) 103.0; formed C-Cl in C=C(C)c1ccc(Cl)o1 101.2, H-H in hydrogen ([H][H]) 104.1; ΔH 222.7 - 205.3 = 17.4 kcal/mol

CCOc1cnco1 + chloromethane (CCl) -> methane (C) + CC(Cl)Oc1cnco1; broken H-C in CCOc1cnco1 97.8, C-Cl in chloromethane (CCl) 83.6; formed H-C in methane (C) 104.7, C-Cl in CC(Cl)Oc1cnco1 83.5; ΔH 181.4 - 188.2 = -6.8 kcal/mol

COc1nc(S)no1 + chloromethane (CCl) -> methanethiol (CS) + COc1nc(Cl)no1; broken S-C in COc1nc(S)no1 93.5, C-Cl in chloromethane (CCl) 83.6; formed S-C in methanethiol (CS) 74.4, C-Cl in COc1nc(Cl)no1 98.9; ΔH 177.1 - 173.3 = 3.8 kcal/mol

NCC1CCN(CO)C1 + chlorine (ClCl) -> NCl + OCN1CCC(CCl)C1; broken N-C in NCC1CCN(CO)C1 86.1, Cl-Cl in chlorine (ClCl) 57.8; formed N-Cl in NCl 61.3, C-Cl in OCN1CCC(CCl)C1 86.0; ΔH 143.9 - 147.3 = -3.4 kcal/mol
'''

1